New Studies Evaluated How to Enhance Potency of Mesenchymal Stem Cells

The current classification of MSCs was set by the International Society of Cellular Therapy (ISCT) in the position paper by Dominici et al. This listed the three minimal criteria that must be met to define cells as MSCs: plastic adherence, tri-lineage differentiation potential (osteogenic, chondrogenic and adipogenic).

In addition to the minimal criteria, MSCs have also been described as hypo-immunogenic, though current research disputes this and have described them as immune-evasive, and immunomodulatory.

MSCs have been isolated from a number of tissues including the bone marrow (BM), adipose tissue (AT), umbilical cord blood (UCB), Wharton’s jelly and dental pulp. UCB-MSCs have faster growth rates than BM- and AT-MSCs.

CD271, also known as low-affinity nerve growth factor receptor (LNGFR) or p75 NTR (neurotrophin receptor), is one putative marker that potentially identifies a pure MSC population. Even at low concentrations, this factor (CD271) has the ability to inhibit mononuclear cell proliferation when compared to MSCs populations with negative CD271. 

These results suggest that isolation of CD271+ cells could produce a population of stem cells with greater potential, having a stronger differentiation and immunomodulatory potential, fewer cells would be needed to be isolated. However, the feasibility of using specific markers for MSCs is still unclear and more work is required to evaluate the potential of these cells for therapeutic properties. 

As well as selecting specific cells from a defined tissue source, alterations to the standard method of cell expansion can have a positive impact on the potency of the resulting cell product. MSCs are highly responsive to chemical and physical signals. Some modifications are: 


Possibly one of the most common alterations to standard MSC culture conditions is the replacement of foetal calf serum (FCS), also known as foetal bovine serum. The use of this type of serum can retain bovine proteins on their cell surface and can cause an allergic reaction in the receiving patients. An alternative being considered is the use of human serum and platelet lysate, both form human sources. The use of autologous serum would reduce the chance of negative reactions occurring from the serum-cultured cells. 

Platelet lysate is obtained through repeated freeze-thaw cycles of platelets isolated from peripheral blood. Human platelet lysate has been found to be applicable for the in vitro expansion of epithelial cells, fibroblasts and MSCs from multiple sources.

Growth Factor Supplements

The addition of recombinant growth factors in serum-supplemented media can enhance the growth potential of MSCs, making shorter culture times as effective as longer periods. Additionally, media containing recombinant growth factors could entirely replace serum supplementation in culture media.  

Some of the factors include fibroblast growth factor 2 (FGF-2) that has shown to enhance the growth of MSCs in culture, as well as the eventual differentiation of the cells. Platelet-derived growth factor (PDGF) is another growth factor often used to supplement MSC culture medium.


Certain culture modifications aim to replicate the internal environment that MSCs are subjected to within the body. Currently, the standard culture environment for cells is in an incubator at 37°C with 5% CO2 and 20% O2; however, the oxygen content within our bodies varies from 1-11%. The main consensus is that a hypoxic environment can maintain stemness in a cell population.

Mechanical Stimulation

Similar to hypoxia, the addition of mechanical stimulation to culture is also based on physiological conditions. As the body moves and the blood pumps, cells are subject to a degree of shear stress. This can be replicated in vitro with the use of bioreactors in which cells can be cultured.

Genetic modification

[a data listing, not part of this page]
____________
Li3Mn3O8 polymorphs (computed, from a machine-learned potential, ±2 kcal/mol)

A) C2, 135.1 Å³ per formula unit, relative energy 10.8 kcal/mol
   Li: 4 to 6 O at 1.82–2.32 Å
   Mn: 6 O at 1.72–2.00 Å, 0 to 1 Mn at 2.80 Å
   O: 2 to 3 Mn at 1.72–2.00 Å, 1 to 3 Li at 1.82–2.32 Å

B) P4_332, 132.3 Å³ per formula unit, relative energy 0.0 kcal/mol
   Li: 4 to 6 O at 1.92–2.09 Å
   Mn: 6 O at 1.83–1.93 Å
   O: 2 to 3 Mn at 1.83–1.93 Å, 1 to 2 Li at 1.92–2.09 Å

C) P6_3mc, 134.9 Å³ per formula unit, relative energy 19.9 kcal/mol
   Li: 4 to 6 O at 1.78–2.40 Å
   Mn: 6 O at 1.87–1.92 Å, 2 Mn at 2.81 Å
   O: 1 to 2 Li at 1.78–2.40 Å, 2 to 3 Mn at 1.87–1.92 Å

---

Crystal structures (±0.03 eV/atom)

LiMn3O6
Space group Cm (No. 8), 20 atoms in the conventional cell
Cell: a = 13.584 Å, b = 2.831 Å, c = 4.924 Å, β = 90.95 °
Li ×2 at 0.2016 0.0000 0.0689; neighbours 6 O at 1.84–2.39 Å
Mn ×2 at 0.4970 0.5000 0.0024; neighbours 6 O at 1.89–2.24 Å
Mn ×2 at 0.1584 0.5000 0.5505; neighbours 6 O at 1.86–1.93 Å
Mn ×2 at 0.3459 0.0000 0.4641; neighbours 6 O at 1.84–1.97 Å
O ×2 at 0.4255 0.0000 0.1573; neighbours 3 Mn at 1.87 Å
O ×2 at 0.0797 0.5000 0.8657; neighbours 3 Mn at 1.90–1.93 Å, 2 Li at 2.39 Å
O ×2 at 0.4072 0.5000 0.6352; neighbours 3 Mn at 1.84–2.16 Å
O ×2 at 0.0989 0.0000 0.3653; neighbours 3 Mn at 1.86–2.24 Å, 1 Li at 2.04 Å
O ×2 at 0.2645 0.5000 0.2948; neighbours 3 Mn at 1.93–1.97 Å, 2 Li at 1.98 Å
O ×2 at 0.2366 0.0000 0.7095; neighbours 1 Li at 1.84 Å, 3 Mn at 1.93 Å
Volume 94.6 Å³ per formula unit, formation energy -2.003 eV/atom

Li5Mn5O12
Space group P1 (No. 1), 44 atoms in the conventional cell
Cell: a = 4.921 Å, b = 8.661 Å, c = 9.256 Å, α = 84.03 °, β = 84.42 °, γ = 86.46 °
Li ×1 at 0.9908 0.1738 0.4893; neighbours 6 O at 1.95–2.36 Å
Li ×1 at 0.2758 0.0921 0.9962; neighbours 6 O at 1.93–2.46 Å
Li ×1 at 0.3835 0.5360 0.2432; neighbours 6 O at 1.96–2.16 Å
Li ×1 at 0.3532 0.8630 0.2625; neighbours 6 O at 1.95–2.47 Å
Li ×1 at 0.5203 0.3439 0.4846; neighbours 5 O at 1.90–2.09 Å
Li ×1 at 0.4728 0.6795 0.4943; neighbours 6 O at 1.95–2.33 Å
Li ×1 at 0.7297 0.9077 0.0195; neighbours 5 O at 1.93–2.20 Å
Li ×1 at 0.7571 0.5694 0.0093; neighbours 6 O at 1.94–2.44 Å
Li ×1 at 0.8938 0.0377 0.2534; neighbours 6 O at 1.99–2.14 Å
Li ×1 at 0.9097 0.3861 0.2365; neighbours 5 O at 1.92–2.03 Å
Mn ×1 at 0.0065 0.5081 0.4936; neighbours 6 O at 1.81–2.02 Å, 1 Mn at 2.81 Å
Mn ×1 at 0.1338 0.2911 0.7479; neighbours 6 O at 1.84–1.98 Å, 1 Mn at 2.81 Å
Mn ×1 at 0.1080 0.9594 0.7452; neighbours 6 O at 1.88–1.95 Å, 1 Mn at 2.81 Å
Mn ×1 at 0.2461 0.7364 0.0055; neighbours 6 O at 1.87–2.17 Å, 1 Mn at 2.81 Å
Mn ×1 at 0.3750 0.2118 0.2458; neighbours 6 O at 1.81–2.01 Å, 1 Mn at 2.77 Å
Mn ×1 at 0.5111 0.0020 0.4909; neighbours 6 O at 1.81–2.04 Å
Mn ×1 at 0.6044 0.4595 0.7499; neighbours 6 O at 1.87–1.94 Å, 1 Mn at 2.81 Å
Mn ×1 at 0.6368 0.7916 0.7465; neighbours 6 O at 1.86–1.92 Å, 1 Mn at 2.81 Å
Mn ×1 at 0.7595 0.2451 0.0065; neighbours 6 O at 1.85–2.24 Å, 1 Mn at 2.77 Å
Mn ×1 at 0.8652 0.7115 0.2531; neighbours 6 O at 1.87–1.95 Å, 2 Mn at 2.81 Å
O ×1 at 0.0619 0.5817 0.1248; neighbours 2 Mn at 1.87 Å, 3 Li at 1.94–2.03 Å
O ×1 at 0.0522 0.8689 0.1347; neighbours 2 Mn at 1.89 Å, 4 Li at 1.98–2.46 Å
O ×1 at 0.0843 0.2165 0.1389; neighbours 2 Mn at 1.81–2.09 Å, 3 Li at 1.92–2.01 Å
O ×1 at 0.1559 0.6716 0.3835; neighbours 2 Mn at 1.81–1.95 Å, 3 Li at 1.96–2.13 Å
O ×1 at 0.1924 0.3608 0.3780; neighbours 2 Mn at 1.89–1.98 Å, 4 Li at 1.96–2.08 Å
____________

Numerous studies in rodent and murine models have found that insertion of new genes into the genome of the MSC can prolong their survival, improve their functional characteristics and enhance their production of therapeutic proteins.

(calculated results from elsewhere)
~~~
Reaction energies between solids at 0 K (computed, machine-learned potential)

3 Li2O + Al2Te3 → 3 Li2Te + Al2O3
Formation energies (eV): Li2O -6.229; Al2Te3 -2.827; Li2Te -3.604; Al2O3 -17.463.
ΔE = 3×(-3.604) + 1×(-17.463) − 3×(-6.229) − 1×(-2.827) ≈ -6.76 ± 0.4 eV

3 BeBr2 + Al2Se3 → 3 BeSe + 2 AlBr3
Formation energies (eV): BeBr2 -3.672; Al2Se3 -5.270; BeSe -2.106; AlBr3 -5.154.
ΔE = 3×(-2.106) + 2×(-5.154) − 3×(-3.672) − 1×(-5.270) ≈ -0.34 ± 0.4 eV

* * *

Crystal structures (±3 kJ/mol per atom)

LiYbO2
Space group I4_1/amd (No. 141), 16 atoms in the conventional cell, origin choice 2
Cell: a = 4.362 Å, c = 10.060 Å
Li ×4 at 0.0000 0.2500 0.3750
Yb ×4 at 0.0000 0.7500 0.1250
O ×8 at 0.5000 0.7500 0.1504
Volume 47.9 Å³ per formula unit, formation energy -1196 kJ/mol

---

LiYbO3
Space group Pm-3m (No. 221), 5 atoms in the conventional cell
Cell: a = 3.596 Å
Li ×1 at 0.5000 0.5000 0.5000
Yb ×1 at 0.0000 0.0000 0.0000
O ×3 at 0.5000 0.5000 0.0000
Volume 46.5 Å³ per formula unit, formation energy -864 kJ/mol

---

LiZnO2
Space group R-3m (No. 166), 12 atoms in the conventional cell
Cell: a = 2.958 Å, c = 14.375 Å
Li ×3 at 0.6667 0.3333 0.8333
Zn ×3 at 0.0000 0.0000 0.0000
O ×6 at 0.3333 0.6667 0.9202
Volume 36.3 Å³ per formula unit, formation energy -545 kJ/mol

---

Li6ZnO4
Space group P4_2/nmc (No. 137), 22 atoms in the conventional cell, origin choice 2
Cell: a = 6.477 Å, c = 4.609 Å
Li ×4 at 0.2500 0.2500 0.2074
Li ×8 at 0.5319 0.4681 0.2500
Zn ×2 at 0.7500 0.2500 0.7500
O ×8 at 0.9869 0.7500 0.0324
Volume 96.7 Å³ per formula unit, formation energy -2169 kJ/mol

* * *

Polymorphs of Li2O (±7 meV/atom)

A) P1, 27.2 Å³ per formula unit, relative energy 153 meV/atom; a = 9.482 Å, b = 9.798 Å, c = 10.081 Å, α = 81.7 °, β = 88.9 °, γ = 85.4 °
   Li: 3 to 5 O at 1.76–2.48 Å
   O: 6 to 8 Li at 1.76–2.48 Å
B) Fm-3m, 23.7 Å³ per formula unit, relative energy 0 meV/atom; a = 4.561 Å
   Li: 4 O at 1.97 Å
   O: 8 Li at 1.97 Å
C) P1, 24.3 Å³ per formula unit, relative energy 83 meV/atom; a = 8.756 Å, b = 9.818 Å, c = 9.821 Å, α = 90.5 °, β = 100.6 °, γ = 93.9 °
   Li: 3 to 6 O at 1.79–2.45 Å
   O: 7 to 9 Li at 1.79–2.45 Å
D) Pnma, 22.5 Å³ per formula unit, relative energy 90 meV/atom; a = 5.042 Å, b = 3.078 Å, c = 5.789 Å
   Li: 4 to 5 O at 1.93–2.39 Å
   O: 9 Li at 1.93–2.39 Å
E) P1, 26.3 Å³ per formula unit, relative energy 146 meV/atom; a = 9.606 Å, b = 9.640 Å, c = 9.678 Å, α = 92.2 °, β = 93.5 °, γ = 93.0 °
   Li: 2 to 4 O at 1.74–2.46 Å
   O: 6 to 9 Li at 1.74–2.46 Å
F) P1, 28.9 Å³ per formula unit, relative energy 167 meV/atom; a = 9.351 Å, b = 10.068 Å, c = 10.591 Å, α = 82.5 °, β = 87.2 °, γ = 83.8 °
   Li: 2 to 4 O at 1.73–2.45 Å
   O: 5 to 8 Li at 1.73–2.45 Å


# Relaxed crystal structure (computed, ±0.05 eV/atom)

Mn4Al9
Space group Pnma (No. 62), 156 atoms in the conventional cell
Cell: a = 14.837 Å, b = 12.361 Å, c = 12.415 Å
Mn ×8 at 0.1257 0.0636 0.1587
Mn ×4 at 0.3330 0.2500 0.3449
Mn ×4 at 0.5447 0.2500 0.6456
Mn ×4 at 0.2255 0.2500 0.5202
Mn ×4 at 0.0552 0.2500 0.2452
Mn ×4 at 0.0528 0.2500 0.4565
Mn ×4 at 0.2342 0.2500 0.1721
Mn ×8 at 0.1755 0.5575 0.3473
Mn ×8 at 0.3144 0.0595 0.4568
Al ×8 at 0.1809 0.1485 0.3460
Al ×4 at 0.0932 0.2500 0.6612
Al ×8 at 0.0203 0.0655 0.3466
Al ×8 at 0.3067 0.0673 0.2321
Al ×8 at 0.3321 0.6265 0.3309
Al ×8 at 0.0518 0.6279 0.4573
Al ×8 at 0.0498 0.6230 0.2324
Al ×8 at 0.1320 0.0648 0.5322
Al ×4 at 0.1041 0.2500 0.0468
Al ×8 at 0.5353 0.0779 0.5472
Al ×8 at 0.2219 0.6165 0.1567
~~~

For example, the induced expression of CXCR4 in MSCs has been shown to enhance their homing potential and has led to improved repair of cardiac, liver and bone tissues. The overexpression of BCL-2 has been shown to protect cells from apoptosis and improve their differentiation potential.

There is an increasing demand for mesenchymal stem cells in clinical applications; however, to date the research successes have yet to be translated into large randomized clinical trials in order to these therapies full potential can be exploited. 

[calculated results, not part of this article]
=====
## Reaction energies between solids at 0 K (computed)

Cs2Te + BeSe → Cs2Se + BeTe
Formation energies (eV): Cs2Te -3.675; BeSe -2.106; Cs2Se -3.876; BeTe -1.117.
ΔE = 1×(-3.876) + 1×(-1.117) − 1×(-3.675) − 1×(-2.106) ≈ 0.79 ± 0.15 eV

Sr3N2 + Gd2O3 → 3 SrO + 2 GdN
Formation energies (eV): Sr3N2 -2.964; Gd2O3 -19.061; SrO -6.148; GdN -3.496.
ΔE = 3×(-6.148) + 2×(-3.496) − 1×(-2.964) − 1×(-19.061) ≈ -3.41 ± 0.3 eV

2 SrO + ZrTe2 → 2 SrTe + ZrO2
Formation energies (eV): SrO -6.148; ZrTe2 -3.079; SrTe -4.043; ZrO2 -11.399.
ΔE = 2×(-4.043) + 1×(-11.399) − 2×(-6.148) − 1×(-3.079) ≈ -4.11 ± 0.2 eV

3 Rb2S + Sc2Te3 → 3 Rb2Te + Sc2S3
Formation energies (eV): Rb2S -3.636; Sc2Te3 -7.156; Rb2Te -3.519; Sc2S3 -11.074.
ΔE = 3×(-3.519) + 1×(-11.074) − 3×(-3.636) − 1×(-7.156) ≈ -3.57 ± 0.4 eV

Sr3N2 + Al2S3 → 3 SrS + 2 AlN
Formation energies (eV): Sr3N2 -2.964; Al2S3 -6.615; SrS -4.971; AlN -3.260.
ΔE = 3×(-4.971) + 2×(-3.260) − 1×(-2.964) − 1×(-6.615) ≈ -11.85 ± 0.3 eV

3 SrI2 + Sc2Se3 → 3 SrSe + 2 ScI3
Formation energies (eV): SrI2 -5.885; Sc2Se3 -9.849; SrSe -4.762; ScI3 -5.196.
ΔE = 3×(-4.762) + 2×(-5.196) − 3×(-5.885) − 1×(-9.849) ≈ 2.83 ± 0.4 eV


3 MgS + 2 YF3 -> 3 MgF2 + Y2S3   -78 ± 30 kJ/mol
2 Gd2S3 + 3 ZrCl4 -> 4 GdCl3 + 3 ZrS2   -300 ± 60 kJ/mol
2 K2Se + ZrTe2 -> 2 K2Te + ZrSe2   -88 ± 30 kJ/mol
2 RbF + CdBr2 -> 2 RbBr + CdF2   -62 ± 5 kJ/mol

-----

## Lowest-energy products of mixtures of solids, 0 K (computed)

Gd2Se3 + K2Se: no products of lower energy found
2 AsCl5 + 10 Hg = 3 Hg2Cl2 + 2 Hg2AsCl2   -637 ± 40 kJ/mol
2 SbF3 + 5 Ni = 3 NiF2 + 2 NiSb   -245 ± 20 kJ/mol
Y2O3 + Au2O3: no products of lower energy found
Er2Te3 + Cr: no products of lower energy found
Li3N + GaN = Li3GaN2   -78 ± 20 kJ/mol

3 Rb2S + 2 Nd → 5 Rb + NdS + RbNdS2   -54 ± 9 kcal/mol
Ce2O3 + Sr: no products of lower energy found
Na2S + As2S3 → 2 NaAsS2   -23 ± 4 kcal/mol
BBr3 + ThBr4: no products of lower energy found

Sm2O3 + Pb: no products of lower energy found

3 GeBr2 + 2 Ho ⟶ 3 Ge + 2 HoBr3
Formation energies (kJ/mol): GeBr2 -166.8; Ho 0.0; Ge 0.0; HoBr3 -786.1.
ΔE = 3×(0.0) + 2×(-786.1) − 3×(-166.8) − 2×(0.0) ≈ -1072 ± 20 kJ/mol

4 Cr2O3 + 3 Zn ⟶ 2 Cr + 3 ZnCr2O4
Formation energies (kJ/mol): Cr2O3 -1133.48; Zn 0.00; Cr 0.00; ZnCr2O4 -1543.51.
ΔE = 2×(0.00) + 3×(-1543.51) − 4×(-1133.48) − 3×(0.00) ≈ -97 ± 40 kJ/mol

2 TiF4 + GeF2 ⟶ GeF4 + 2 TiF3
Formation energies (kJ/mol): TiF4 -1672.3; GeF2 -626.4; GeF4 -1236.2; TiF3 -1386.1.
ΔE = 1×(-1236.2) + 2×(-1386.1) − 2×(-1672.3) − 1×(-626.4) ≈ -37 ± 9 kJ/mol
=====
Back to the article.


Müller S, Dalgarno K, Dickinson A, Wang XN, Nicholson L (2015) Enhancing the Potency of Mesenchymal Stem Cells for Tissue Regeneration. Int J Stem Cell Res Ther 2:013. 10.23937/2469-570X/1410013